[Input]
Crystal structures (calculated, ±0.05 eV per atom)

### CuDy3GeSe7
Space group P6_3 (No. 173), 24 atoms in the conventional cell
Cell: a = 10.235 Å, c = 5.995 Å
Dy ×6 at 0.3567 0.1344 0.9215
Cu ×2 at 0.0000 0.0000 0.9727
Ge ×2 at 0.3333 0.6667 0.8370
Se ×6 at 0.1016 0.8382 0.9510
Se ×6 at 0.4241 0.9064 0.6736
Se ×2 at 0.6667 0.3333 0.7231
Volume 271.9 Å³ per formula unit, formation energy -18.26 eV per formula unit

### DyCu2In3
Space group P6/mmm (No. 191), 6 atoms in the conventional cell
Cell: a = 5.733 Å, c = 4.188 Å
Dy ×1 at 0.0000 0.0000 0.0000
In ×3 at 0.0000 0.5000 0.5000
Cu ×2 at 0.3333 0.6667 0.0000
Volume 119.2 Å³ per formula unit, formation energy -1.50 eV per formula unit

### Dy2CuIn3
Space group P3m1 (No. 156), 6 atoms in the conventional cell
Cell: a = 4.648 Å, c = 7.351 Å
Dy ×1 at 0.6667 0.3333 0.2742
Dy ×1 at 0.6667 0.3333 0.7371
In ×1 at 0.0000 0.0000 0.5181
In ×1 at 0.0000 0.0000 0.9515
In ×1 at 0.3333 0.6667 0.0623
Cu ×1 at 0.3333 0.6667 0.4568
Volume 137.5 Å³ per formula unit, formation energy -3.29 eV per formula unit

### DyCuIn
Space group P-62m (No. 189), 9 atoms in the conventional cell
Cell: a = 7.350 Å, c = 3.935 Å
Dy ×3 at 0.4111 0.0000 0.0000
In ×3 at 0.7468 0.0000 0.5000
Cu ×1 at 0.0000 0.0000 0.0000
Cu ×2 at 0.3333 0.6667 0.5000
Volume 61.4 Å³ per formula unit, formation energy -1.55 eV per formula unit

### DyCu5In7
Space group Imm2 (No. 44), 26 atoms in the conventional cell
Cell: a = 5.492 Å, b = 9.278 Å, c = 9.241 Å
Dy ×2 at 0.5000 0.5000 0.5003
In ×2 at 0.5000 0.5000 0.8448
In ×2 at 0.5000 0.5000 0.1639
In ×4 at 0.0000 0.3381 0.0122
In ×2 at 0.0000 0.5000 0.7300
In ×4 at 0.5000 0.8069 0.9869
Cu ×8 at 0.2562 0.7451 0.2496
Cu ×2 at 0.0000 0.5000 0.2648
Volume 235.4 Å³ per formula unit, formation energy -2.72 eV per formula unit

### DyCu4In
Space group F-43m (No. 216), 24 atoms in the conventional cell
Cell: a = 7.174 Å
Dy ×4 at 0.0000 0.0000 0.0000
In ×4 at 0.7500 0.7500 0.7500
Cu ×16 at 0.6246 0.8754 0.1246
Volume 92.3 Å³ per formula unit, formation energy -1.93 eV per formula unit

### Dy2IrCu
Space group Fm-3m (No. 225), 16 atoms in the conventional cell
Cell: a = 6.819 Å
Dy ×8 at 0.7500 0.2500 0.2500
Cu ×4 at 0.0000 0.0000 0.5000
Ir ×4 at 0.5000 0.5000 0.0000
Volume 79.3 Å³ per formula unit, formation energy -2.35 eV per formula unit

### K2Cu4Dy4Se9
Space group C2/m (No. 12), 38 atoms in the conventional cell
Cell: a = 14.162 Å, b = 4.099 Å, c = 16.356 Å, β = 109.49 °
K ×4 at 0.4673 0.5000 0.2312
Dy ×4 at 0.7680 0.0000 0.3950
Dy ×4 at 0.6547 0.0000 0.0558
Cu ×4 at 0.5742 0.0000 0.4696
Cu ×4 at 0.7408 0.5000 0.2293
Se ×4 at 0.6377 0.5000 0.4230
Se ×4 at 0.8928 0.5000 0.3701
Se ×4 at 0.6431 0.0000 0.2221
Se ×4 at 0.8016 0.5000 0.1042
Se ×2 at 0.5000 0.5000 0.0000
Volume 447.5 Å³ per formula unit, formation energy -29.28 eV per formula unit

[To do]
Write out the material before this again, unchanged.

[Result]
Crystal structures (calculated, ±0.05 eV per atom)

### CuDy3GeSe7
Space group P6_3 (No. 173), 24 atoms in the conventional cell
Cell: a = 10.235 Å, c = 5.995 Å
Dy ×6 at 0.3567 0.1344 0.9215
Cu ×2 at 0.0000 0.0000 0.9727
Ge ×2 at 0.3333 0.6667 0.8370
Se ×6 at 0.1016 0.8382 0.9510
Se ×6 at 0.4241 0.9064 0.6736
Se ×2 at 0.6667 0.3333 0.7231
Volume 271.9 Å³ per formula unit, formation energy -18.26 eV per formula unit

### DyCu2In3
Space group P6/mmm (No. 191), 6 atoms in the conventional cell
Cell: a = 5.733 Å, c = 4.188 Å
Dy ×1 at 0.0000 0.0000 0.0000
In ×3 at 0.0000 0.5000 0.5000
Cu ×2 at 0.3333 0.6667 0.0000
Volume 119.2 Å³ per formula unit, formation energy -1.50 eV per formula unit

### Dy2CuIn3
Space group P3m1 (No. 156), 6 atoms in the conventional cell
Cell: a = 4.648 Å, c = 7.351 Å
Dy ×1 at 0.6667 0.3333 0.2742
Dy ×1 at 0.6667 0.3333 0.7371
In ×1 at 0.0000 0.0000 0.5181
In ×1 at 0.0000 0.0000 0.9515
In ×1 at 0.3333 0.6667 0.0623
Cu ×1 at 0.3333 0.6667 0.4568
Volume 137.5 Å³ per formula unit, formation energy -3.29 eV per formula unit

### DyCuIn
Space group P-62m (No. 189), 9 atoms in the conventional cell
Cell: a = 7.350 Å, c = 3.935 Å
Dy ×3 at 0.4111 0.0000 0.0000
In ×3 at 0.7468 0.0000 0.5000
Cu ×1 at 0.0000 0.0000 0.0000
Cu ×2 at 0.3333 0.6667 0.5000
Volume 61.4 Å³ per formula unit, formation energy -1.55 eV per formula unit

### DyCu5In7
Space group Imm2 (No. 44), 26 atoms in the conventional cell
Cell: a = 5.492 Å, b = 9.278 Å, c = 9.241 Å
Dy ×2 at 0.5000 0.5000 0.5003
In ×2 at 0.5000 0.5000 0.8448
In ×2 at 0.5000 0.5000 0.1639
In ×4 at 0.0000 0.3381 0.0122
In ×2 at 0.0000 0.5000 0.7300
In ×4 at 0.5000 0.8069 0.9869
Cu ×8 at 0.2562 0.7451 0.2496
Cu ×2 at 0.0000 0.5000 0.2648
Volume 235.4 Å³ per formula unit, formation energy -2.72 eV per formula unit

### DyCu4In
Space group F-43m (No. 216), 24 atoms in the conventional cell
Cell: a = 7.174 Å
Dy ×4 at 0.0000 0.0000 0.0000
In ×4 at 0.7500 0.7500 0.7500
Cu ×16 at 0.6246 0.8754 0.1246
Volume 92.3 Å³ per formula unit, formation energy -1.93 eV per formula unit

### Dy2IrCu
Space group Fm-3m (No. 225), 16 atoms in the conventional cell
Cell: a = 6.819 Å
Dy ×8 at 0.7500 0.2500 0.2500
Cu ×4 at 0.0000 0.0000 0.5000
Ir ×4 at 0.5000 0.5000 0.0000
Volume 79.3 Å³ per formula unit, formation energy -2.35 eV per formula unit

### K2Cu4Dy4Se9
Space group C2/m (No. 12), 38 atoms in the conventional cell
Cell: a = 14.162 Å, b = 4.099 Å, c = 16.356 Å, β = 109.49 °
K ×4 at 0.4673 0.5000 0.2312
Dy ×4 at 0.7680 0.0000 0.3950
Dy ×4 at 0.6547 0.0000 0.0558
Cu ×4 at 0.5742 0.0000 0.4696
Cu ×4 at 0.7408 0.5000 0.2293
Se ×4 at 0.6377 0.5000 0.4230
Se ×4 at 0.8928 0.5000 0.3701
Se ×4 at 0.6431 0.0000 0.2221
Se ×4 at 0.8016 0.5000 0.1042
Se ×2 at 0.5000 0.5000 0.0000
Volume 447.5 Å³ per formula unit, formation energy -29.28 eV per formula unit